Fuzzy setups
Credit to Elusive Jump for this one
Last updated
Credit to Elusive Jump for this one
Last updated
To briefly explain what is meant by "fuzzy" (short for "fuzzy overhead" here):
Normally, a blocking character stands when blocking high, and crouches when blocking low
Therefore, it is usually only possible to hit a blocking character high if your attack would reach them in their crouching state
However, if an opponent blocks an attack high, their character remains standing unless they leave blockstun or they get hit again, even if they change their input to be a low block
In this way, if you can set up a blockstring from a high into another high, it is possible to hit an opponent in their standing pose despite them blocking low on the second hit
Using this, you can set up situations where you hit an opponent with a high so that they are standing, then either jump again for another high (that only hits because you can hit them in their standing pose), or land and 2A. This will be so fast (9-11 frames approx) that it's effectively an unreactable 50/50.
With improved startup on j.A, it is now possible to do fuzzy setups with Labrys as she can hit the taller characters with rising j.As if they are standing. The main methods of achieving this are detailed below:
From a [5B] that puts your opponent in the corner, you can cancel into 22X and IAD j.B after. This will both safejump the opponent and force them to block high into the spike's blockstun. This can be done from any [5B], including the second one in a combo, as long as the groundslide occurs. Careful if you hit the [5B] and the opponent is very high, as you may then need to delay the IAD j.B.
Depending on who you're facing, you now have a couple of options:
Input a 9 jump into an immediate j.A. This is only available on tall characters, but it the strongest option as it's an unreactable high. DO NOT walk forward before doing j.A (in fact, you should be holding back from the safejump), as this will make it whiff on some characters.
From here, immediately j.B to confirm. In yellow and below, you will then be forced to j.C > j.214B, and you can extend this with either OMC or OMB for good damage. In red, you can land after the j.B and 5A to confirm, then do a modified red axe combo (remove any extra moves you would normally do between 5D and 5DD) for good meterless damage, or just OMB/OMC anyway if you have the resource advantage
Do an IAD j.A. Not as good as option 1, as the high here is a lot slower and the air dash in the IAD should be done slowly for a more consistent confirm, but this is still an incredibly nice setup.
After this, confirm via j.B (which you can do if you either have perfect timing on the IAD j.A, or you gave yourself some wiggle room by air dashing late) into near full combo. j.A > j.B as a starter is slightly weaker than direct j.B, but not by much, so don't be afraid to fully confirm.
Do a 2A on landing. As people will naturally block low as you land, only necessary once your opponent starts seeing the fuzzy coming, and given how new this tech is and how rare Labrys players are, you'll never really need to do this against tall characters. Just remember it exists if you've been abusing the fuzzy setup a little too much and option 1 stops working.
Other ways to do a fuzzy are:
From a 2AB > 22X setup, a single jump into j.B that gets blocked allows for rising j.A on tall characters. Any other situation where 22X gets blocked high works.
This isn't a safejump, so can get rolled/reversaled, but works well if opponent is conditioned
Can even jump towards without attacking, which may cause a high block anyway, or allow you to react to the roll and block reversals
Single jump into either j.B or j.A just above the ground, then either:
jump again and j.A to hit high (then as in option 1 above)
2A to hit low, confirm as normal
Also possible from 5A if the opponent blocks it standing
Immediately j.A for the high (then as in option 1 above)
Sweep for the low
Guillotine axe (and air guillotine, although the final hit isn't actually a high) into OMC j.A
Another level of high/low, since you can threaten OMC 2A on both the first and second hit of guillotine. Best done from the second though as they have to block that high (although you'll drop if you did hit them)
Currently, the known characters that a rising j.A will hit are:
Chie** ***
Yukiko* **
*For these characters, you will have to delay j.C slightly to confirm into 214B. This is tight in green, but relatively easy above green. Alternatively, just do j.B > j.214A, but this is a lot less damage. Also, on CH, the follow up j.B will whiff unless you delay it due to their CH hurtboxes being low, but this only matters outside of fuzzy setups (e.g. throw baits or as a knockdown option).
**Requires near frame perfect rising j.A to connect.
***Only tall enough while blocking i.e. can be fuzzied but will not get hit by rising j.A normally unless blocking something else
There are a couple characters that rising j.A will hit but not while blocking (Yukari, Aigis). You cannot fuzzy them but rising j.A may work in other scenarios.
While fuzzies are not essential for beginner players, this is something worth knowing about if you want to push your game to the next level, and the list above includes some prime targets that you'll want every edge that you can take. Even against other characters, if you see your opponent isn't great at blocking high, try option 2 and see if it'll work.
Confirming optimally via option 1 is a bit tricky (for option 2 and 3, just use your j.B/2A confirms) and depends what resources you have on-deck and/or are willing to spend and risk getting bursted. Here's the general logic for (near) optimal confirming.
Always start with this
On Marie/Mitsuru, j.C is slightly delayed
With no resources, the combo ends here
For when you have lots of meter but no OMB, or your opponent has burst and you don't want to trade
If you're still in green by the j.2B, you'll have to sj.BB instead of double j.BB at the end
Highest damage option, and while a 2nd 5D loop can be done from j.2B by using a 7 jump, it's usually not worth the 300 extra damage. If you want to go for it, do: 7 dl j.2B > 5D (2) > 2AB > ~D > j.BB > j.BB > j.214B > 236236D, requires yellow
(no OMB or meter) ... > 5A > 2B > 9 j.BB 7 dl j.2B > 5D(2) > md 5B > 2AB > ~D > [5B] > 5D > 2AB > ~D > j.BB > j.BB > j.214B > 236236D
j.B > 5A is tight, but is simple enough to do if you're ready for it
Yes this is just the corner 5A confirm in red, but the starter means you have to do it perfectly
Will get you around 7k meterless, but does it slowly
The route you'll want to go if you're going to kill and have OMB and some meter ready to spend
Does 8.5k and requires 22sp on j.A to get beast at the end
9k reachable if you do: 7 dl j.2B > 5D (2) > 2AB > ~D > j.BB > j.BB > j.214B > 236236D on the end, however you need to hit with the top 5D first otherwise proration will take you under 9k
4.2/5.3k if you C/D beast from 214B, so consider this for fast damage

Task.
Which lines below have "isolated" in them? List them unchanged.

Data.
~~~
## Conformers (calculated, gas phase, atoms numbered as in the SMILES, hydrogens last, ±0.1 kcal/mol)

### CC(C)(C)CC(=O)COS(C)(=O)=O

| conformer | shape | relative energy (kcal/mol) |
| --- | --- | --- |
| 1 | C1-C2-C5-C6 -61°; C2-C5-C6-O7 79°; C5-C6-C8-O9 179°; C6-C8-O9-S10 -79°; C8-O9-S10-C11 116° | 0.00 |
| 2 | C1-C2-C5-C6 66°; C2-C5-C6-O7 -72°; C5-C6-C8-O9 -175°; C6-C8-O9-S10 -83°; C8-O9-S10-C11 115° | 0.84 |
| 3 | C1-C2-C5-C6 176°; C2-C5-C6-O7 14°; C5-C6-C8-O9 -169°; C6-C8-O9-S10 75°; C8-O9-S10-C11 -116° | 1.04 |
| 4 | C1-C2-C5-C6 175°; C2-C5-C6-O7 75°; C5-C6-C8-O9 176°; C6-C8-O9-S10 -180°; C8-O9-S10-C11 -176° | 3.05 |

### CC(C)(C)CC(=O)CS

| conformer | shape | relative energy (kcal/mol) |
| --- | --- | --- |
| 1 | C1-C2-C5-C6 -58°; C2-C5-C6-O7 -13°; C5-C6-C8-S9 -84°; C6-C8-S9-H23 -60° | 0.00 |
| 2 | C1-C2-C5-C6 -174°; C2-C5-C6-O7 -80°; C5-C6-C8-S9 79°; C6-C8-S9-H23 60° | 0.12 |
| 3 | C1-C2-C5-C6 -175°; C2-C5-C6-O7 -77°; C5-C6-C8-S9 -169°; C6-C8-S9-H23 -15° | 0.17 |
| 4 | C1-C2-C5-C6 56°; C2-C5-C6-O7 76°; C5-C6-C8-S9 -76°; C6-C8-S9-H23 77° | 1.61 |

### CC(C)(C)CC(=O)CS(C)(=O)=O

| conformer | shape | relative energy (kcal/mol) |
| --- | --- | --- |
| 1 | C1-C2-C5-C6 64°; C2-C5-C6-O7 -8°; C5-C6-C8-S9 -94°; C6-C8-S9-C10 -69° | 0.00 |
| 2 | C1-C2-C5-C6 178°; C2-C5-C6-O7 86°; C5-C6-C8-S9 -91°; C6-C8-S9-C10 -68° | 0.59 |
| 3 | C1-C2-C5-C6 -174°; C2-C5-C6-O7 93°; C5-C6-C8-S9 133°; C6-C8-S9-C10 68° | 1.35 |

### CC(C)(C)CC(=O)C[Si](C)(C)C

| conformer | shape | relative energy (kcal/mol) |
| --- | --- | --- |
| 1 | C1-C2-C5-C6 64°; C2-C5-C6-O7 -7°; C5-C6-C8-Si9 -100°; C6-C8-Si9-C10 173° | 0.00 |
| 2 | C1-C2-C5-C6 176°; C2-C5-C6-O7 82°; C5-C6-C8-Si9 -95°; C6-C8-Si9-C10 176° | 0.36 |
| 3 | C1-C2-C5-C6 -56°; C2-C5-C6-O7 -82°; C5-C6-C8-Si9 -154°; C6-C8-Si9-C10 170° | 2.03 |

### CC(C)(C)CC(=O)Cc1ccccc1

| conformer | shape | relative energy (kcal/mol) |
| --- | --- | --- |
| 1 | C1-C2-C5-C6 -175°; C2-C5-C6-O7 -15°; C5-C6-C8-C9 -78°; C6-C8-C9-C10 -64° | 0.00 |
| 2 | C1-C2-C5-C6 66°; C2-C5-C6-O7 -20°; C5-C6-C8-C9 -79°; C6-C8-C9-C10 -61° | 0.02 |
| 3 | C1-C2-C5-C6 -52°; C2-C5-C6-O7 -33°; C5-C6-C8-C9 -76°; C6-C8-C9-C10 -69° | 0.06 |
| 4 | C1-C2-C5-C6 -52°; C2-C5-C6-O7 -36°; C5-C6-C8-C9 -77°; C6-C8-C9-C10 -66° | 0.07 |
| 5 | C1-C2-C5-C6 -58°; C2-C5-C6-O7 -79°; C5-C6-C8-C9 72°; C6-C8-C9-C10 62° | 0.41 |

### CC(C)(C)CC(=O)Cc1ccco1

| conformer | shape | relative energy (kcal/mol) |
| --- | --- | --- |
| 1 | C1-C2-C5-C6 -172°; C2-C5-C6-O7 -56°; C5-C6-C8-C9 -62°; C6-C8-C9-C10 105° | 0.00 |
| 2 | C1-C2-C5-C6 64°; C2-C5-C6-O7 -7°; C5-C6-C8-C9 40°; C6-C8-C9-C10 -113° | 0.05 |
| 3 | C1-C2-C5-C6 177°; C2-C5-C6-O7 11°; C5-C6-C8-C9 80°; C6-C8-C9-C10 92° | 0.33 |
| 4 | C1-C2-C5-C6 55°; C2-C5-C6-O7 76°; C5-C6-C8-C9 -59°; C6-C8-C9-C10 -75° | 0.46 |
| 5 | C1-C2-C5-C6 -55°; C2-C5-C6-O7 -26°; C5-C6-C8-C9 -60°; C6-C8-C9-C10 125° | 0.50 |

-----

## Bond dissociation enthalpies (computed, isolated molecules, 298.15 K, some bonds left out, machine-learned potential, ±0.6 kcal/mol)

### N#Cc1ccc(COC=CC(F)F)cc1

| bond | radicals formed | bond dissociation enthalpy (kcal/mol) |
| --- | --- | --- |
| C-O | [CH2]c1ccc(C#N)cc1 + [O]C=CC(F)F | 53.7 |
| C-H | N#Cc1ccc([CH]OC=CC(F)F)cc1 + hydrogen atom ([H]) | 84.9 |
| C-H | N#Cc1ccc(COC=C[C](F)F)cc1 + hydrogen atom ([H]) | 94.3 |
| C-C | N#Cc1cc[c]cc1 + [CH2]OC=CC(F)F | 101.3 |
| C-O | N#Cc1ccc(C[O])cc1 + [CH]=CC(F)F | 101.7 |
| C-C | [CH]=COCc1ccc(C#N)cc1 + F[CH]F | 106.5 |
~~~

Answer.
## Bond dissociation enthalpies (computed, isolated molecules, 298.15 K, some bonds left out, machine-learned potential, ±0.6 kcal/mol)